Christmas is a time of year suited to curling up in front of the fireplace with a book in hand. Yet these days people are increasingly likely to be reading screens instead of print, and with the ebook market growing all the time, an e-reader has never been a more sensible purchase.
What distinguishes most e-readers from tablets is the use of e-ink to render text. While this method may be slower to load than an LCD screen it is much easier on the eyes -a fact you will appreciate after a few hours of solid reading.
Of course that leaves the question of which e-reader is most worthy of your money. With plenty to choose from, here is a review of the main players.
1. Amazon Kindle
Kindle is a term almost as ubiquitous in digital publishing as iPod has become in digital music, and for good reason. The series of e-readers now come in three different varieties, with each step in price coming with better resolution and more features.
The ordinary Kindle is e-reading at its most basic, with free Wi-Fi, plenty of battery life and a touchscreen. The Paperwhite is almost double the price, but adds a backlight and the option of a 3G connection, while the Voyage has more intuitive page turning buttons and an adaptive front light.
2. Nook GlowLight
This offering from booksellers Barnes & Noble is matched pretty evenly with Kindle Paperwhite, the middle child of Amazon’s e-reader family. Yet a greater memory, in-store support and slightly better price might convince some, as will the white design.
3. Bookeen Cybook
Unaffiliated to any bookstore, the Cybook series allows users to browse any online store for the best book prices. It also features an intuitive way of reading PDF documents, and an existing library of books to get you started.
As for the various versions, they run the gamut of cheap to expensive, with each of the five versions offering a little more. At the most basic is the Muse Essential, complete without a light, and the super-sized Ocean measuring in at a screen size of eight inches.
4. Ectaco jetBook
The jetBook series was originally designed for educational audiences, and as such is one of the few vendors to boast a colour e-ink screen. The drawback is that colour comes at a brutal price, more familiar to those purchasing tablets than those opting for e-readers.
Another flaw is the lack of a dedicated ebook store, leaving users to manually download purchases from the likes of Amazon or Barnes and Noble. Yet unlike its rivals the jetBook features a graphing calculator, as well as an audiobook reading feature.
-- simulation data --
## Relaxed crystal structures (computed, machine-learned potential, ±0.05 eV per atom)

ErRh2Cd
Space group Fm-3m (No. 225), 16 atoms in the conventional cell
Cell: a = 6.510 Å
Er ×4 at 0.5000 0.5000 0.5000; neighbours 8 Rh at 2.82 Å, 6 Cd at 3.26 Å, 12 Er at 4.60 Å
Cd ×4 at 0.0000 0.0000 0.0000; neighbours 8 Rh at 2.82 Å, 6 Er at 3.26 Å
Rh ×8 at 0.7500 0.7500 0.7500; neighbours 4 Er at 2.82 Å, 4 Cd at 2.82 Å, 6 Rh at 3.26 Å
Volume 69.0 Å³ per formula unit, formation energy −2.51 eV per formula unit
Same arrangement of atoms: PmAg2Zn, LiPaPt2, YbZrIr2

CdEr4S7
Space group Cm (No. 8), 24 atoms in the conventional cell
Cell: a = 12.545 Å, b = 3.779 Å, c = 11.422 Å, β = 105.68 °
Er ×2 at 0.7999 0.5000 0.1920; neighbours 7 S at 2.70–2.96 Å
Er ×2 at 0.6855 0.0000 0.7914; neighbours 8 S at 2.66–3.16 Å
Er ×2 at 0.9942 0.0000 0.0025; neighbours 6 S at 2.63–2.71 Å
Er ×2 at 0.8891 0.0000 0.5709; neighbours 6 S at 2.65–2.73 Å
Cd ×2 at 0.6169 0.5000 0.4198; neighbours 6 S at 2.59–2.74 Å
S ×2 at 0.7645 0.5000 0.6449; neighbours 4 Er at 2.73–2.87 Å, 1 Cd at 2.73 Å
S ×2 at 0.7452 0.0000 0.3496; neighbours 3 Er at 2.68–2.82 Å, 2 Cd at 2.74 Å
S ×2 at 0.6545 0.0000 0.0475; neighbours 5 Er at 2.71–3.05 Å
S ×2 at 0.8345 0.5000 0.9460; neighbours 5 Er at 2.70–2.96 Å
S ×2 at 0.9588 0.0000 0.2195; neighbours 1 Cd at 2.59 Å, 3 Er at 2.63–2.70 Å
S ×2 at 0.5357 0.5000 0.7883; neighbours 4 Er at 2.64–2.66 Å
S ×2 at 0.5211 0.0000 0.5275; neighbours 3 Er at 2.65–3.16 Å, 2 Cd at 2.71 Å
Volume 260.7 Å³ per formula unit, formation energy −25.24 eV per formula unit

Er2CdTl
Space group Fm-3m (No. 225), 16 atoms in the conventional cell
Cell: a = 7.385 Å
Er ×8 at 0.2500 0.7500 0.7500; neighbours 4 Cd at 3.20 Å, 4 Tl at 3.20 Å, 6 Er at 3.69 Å
Tl ×4 at 0.5000 0.5000 0.0000; neighbours 8 Er at 3.20 Å
Cd ×4 at 0.0000 0.5000 0.0000; neighbours 8 Er at 3.20 Å
Volume 100.7 Å³ per formula unit, formation energy −1.72 eV per formula unit
Same arrangement of atoms: LiSc2Ga, Sc2PdZn, Eu2ZnGa, Nd2HgPb

ErTmCd2
Space group Fm-3m (No. 225), 16 atoms in the conventional cell
Cell: a = 7.322 Å
Er ×4 at 0.5000 0.0000 0.5000; neighbours 8 Cd at 3.17 Å, 6 Tm at 3.66 Å
Tm ×4 at 0.5000 0.0000 0.0000; neighbours 8 Cd at 3.17 Å, 6 Er at 3.66 Å
Cd ×8 at 0.2500 0.2500 0.2500; neighbours 4 Tm at 3.17 Å, 4 Er at 3.17 Å
Volume 98.1 Å³ per formula unit, formation energy −1.44 eV per formula unit
Same arrangement of atoms: Be2IrPd, CeSmZn2, YAu2Sn, RbAcTe2


TiMnIr2 polymorphs (computed, machine-learned potential, ±3 kJ/mol)

a) Cmmm, 57.2 Å³ per formula unit, energy above the lowest 20.4 kJ/mol; a = 5.797 Å, b = 6.704 Å, c = 2.946 Å
   Ti (0.500, 0.000, 0.000): 8 Ir at 2.66 Å, 4 Mn at 2.90–3.35 Å, 2 Ti at 2.95 Å
   Mn (0.000, 0.000, 0.000): 8 Ir at 2.66 Å, 4 Ti at 2.90–3.35 Å, 2 Mn at 2.95 Å
   Ir (0.250, 0.250, 0.500): 4 Mn at 2.66 Å, 4 Ti at 2.66 Å, 6 Ir at 2.90–3.35 Å
b) Fm-3m, 57.6 Å³ per formula unit, energy above the lowest 0.0 kJ/mol; a = 6.131 Å
   Ti (0.000, 0.000, 0.000): 8 Ir at 2.65 Å, 6 Mn at 3.07 Å
   Mn (0.000, 0.000, 0.500): 8 Ir at 2.65 Å, 6 Ti at 3.07 Å
   Ir (0.750, 0.750, 0.250): 4 Mn at 2.65 Å, 4 Ti at 2.65 Å, 6 Ir at 3.07 Å

TiMo polymorphs (±1.3 kJ/mol)

1) P2_1/m, 31.9 Å³ per formula unit, relative energy 0.0 kJ/mol
   Ti: 8 Mo at 2.67–3.33 Å, 6 Ti at 2.81–3.08 Å
   Mo: 8 Ti at 2.67–3.33 Å, 6 Mo at 2.68–3.21 Å
2) Cmmm, 31.7 Å³ per formula unit, relative energy 3.3 kJ/mol
   Ti: 8 Mo at 2.68–3.16 Å, 6 Ti at 2.80–3.17 Å
   Mo: 8 Ti at 2.68–3.16 Å, 6 Mo at 2.80–3.17 Å
5. Kobo
Kobo has a generous range of devices for you to buy, alongside a well equipped e-book library, and as such has established itself as one of the most promising competitors in this market.
The Kobo Mini covers the small end of the market, at just five inches and with no front light. Kobo Glo turns the lights back on at a slightly greater price, while the expansive Kobo Aura H2O can even survive being thrown into a swimming pool – making it ideal for family use.
Unrelated to the text above, numbers from a calculation:
/*
Isostructural T8Mn3N8, T = Ca, Sr and Ba, C2/m (No. 12) (calculated, from a machine-learned potential, ±1.2 kcal/mol per atom)

compound	a (Å)	b (Å)	c (Å)	β (°)	volume per formula unit (Å³)	T–N distance (Å)	formation energy (kcal/mol)
Ca8Mn3N8	17.893	4.961	7.219	107.0	306.4	2.38	-365
Sr8Mn3N8	18.713	5.290	7.528	106.4	357.4	2.56	-314
Ba8Mn3N8	19.604	5.616	7.896	106.5	416.7	2.69	-278

* * *

Isostructural QAg2, Q = La, Ce, Pr, Nd, Eu and Yb, Imma (No. 74) (±0.05 eV per atom)

| compound | a (Å) | b (Å) | c (Å) | formation energy from the elements (eV per formula unit) |
| --- | --- | --- | --- | --- |
| LaAg2 | 4.828 | 7.200 | 8.188 | -0.76 |
| CeAg2 | 4.814 | 7.005 | 8.213 | -0.72 |
| PrAg2 | 4.789 | 6.968 | 8.178 | -0.75 |
| NdAg2 | 4.767 | 6.966 | 8.140 | -0.73 |
| EuAg2 | 4.770 | 7.481 | 8.164 | -0.79 |
| YbAg2 | 4.667 | 7.141 | 8.099 | -0.72 |

* * *

Isostructural QAg2Ge2, Q = La, Ce, Pr, Nd, Sm and Eu, I4/mmm (No. 139) (±1.2 kcal/mol per atom)

| compound | a (Å) | c (Å) | volume per formula unit (Å³) | Q–Ge distance (Å) | energy of formation (kcal/mol) |
| --- | --- | --- | --- | --- | --- |
| LaAg2Ge2 | 4.324 | 10.860 | 101.5 | 3.29 | -58 |
| CeAg2Ge2 | 4.280 | 10.899 | 99.8 | 3.26 | -57 |
| PrAg2Ge2 | 4.255 | 10.921 | 98.9 | 3.24 | -57 |
| NdAg2Ge2 | 4.240 | 10.936 | 98.3 | 3.23 | -55 |
| SmAg2Ge2 | 4.216 | 10.971 | 97.5 | 3.21 | -52 |
| EuAg2Ge2 | 4.357 | 10.760 | 102.1 | 3.31 | -43 |

* * *

Isostructural BaTAs, T = Cu, Ag and Au, P6_3/mmc (No. 194)

{"compound": "BaCuAs", "a (Å)": "4.349", "c (Å)": "9.030", "T–As distance (Å)": "2.51", "formation energy (kcal/mol)": "-65"}
{"compound": "BaAgAs", "a (Å)": "4.596", "c (Å)": "8.843", "T–As distance (Å)": "2.65", "formation energy (kcal/mol)": "-64"}
{"compound": "BaAuAs", "a (Å)": "4.516", "c (Å)": "9.002", "T–As distance (Å)": "2.61", "formation energy (kcal/mol)": "-70"}

* * *

Isostructural BaMO3, M = Al, In and Tl, Pm-3m (No. 221) (±0.7 kcal/mol per atom)

- BaAlO3: a 3.901 Å, volume per formula unit 59.4 Å³, M–O distance 1.95 Å, energy of formation -322 kcal/mol
- BaInO3: a 4.223 Å, volume per formula unit 75.3 Å³, M–O distance 2.11 Å, energy of formation -231 kcal/mol
- BaTlO3: a 4.304 Å, volume per formula unit 79.7 Å³, M–O distance 2.15 Å, energy of formation -169 kcal/mol

* * *

Isostructural BaJO3, J = Hf, Re, Os and Pt, Pm-3m (No. 221) (±0.03 eV/atom)

- BaHfO3: a 4.164 Å, J–O distance 2.08 Å, energy of formation -3.742 eV/atom
- BaReO3: a 4.019 Å, J–O distance 2.01 Å, energy of formation -2.253 eV/atom
- BaOsO3: a 4.006 Å, J–O distance 2.00 Å, energy of formation -1.904 eV/atom
- BaPtO3: a 4.040 Å, J–O distance 2.02 Å, energy of formation -1.519 eV/atom
*/
(end of the data)
6. Onyx BOOX
Onyx is a lesser known e-reader vendor, but contains a wealth of features that makes its products more interesting than some of its rivals. Customers can not only use of many of the features present on the likes of Kindle, but can also access of a more intuitive PDF reading experience.
All editions of Onyx BOOX also have a SD card slot for expanding memory – although since many of its competitors can hold thousands of books it is hard to see why this would be useful. More impressive is the inclusion of a headphone jack, speakers and the ability to access other vendors’ ebook stores on the more expensive versions.
7. PocketBook
Like others on this list, PocketBook has a range of e-readers from cheap to expensive. Basic 2, the simplest, does not even include a touchscreen, while the most expensive edition Ultra comes with file transfer and networking utilities already installed on the device.
More inventive still is the CoverReader, a smartphone accessory that clips to your mobile like a case, flipping open to reveal an e-ink screen. Using it you can enjoy reading on a comfy screen without having to carry an extra device.
8. TrekStar Pyrus
Another smaller vendor in the e-reader market, TrekStar offers two versions, with Pyrus being a simple button-operated e-reader akin to the original Kindle, while Pyrus 2 includes lighting. Other than a cheaper price there is little to differentiate either edition from the competition.